90% of our time-related problems stem from an inability to say: “No.” or take “No” for an answer. Somewhere along the process of your day, you may run out of time. It got in the way. Whatever you set out to achieve in a short space of 8 hours didn’t get achieved… And why not?
You’re capable at what you do, right? You’ve been appointed to achieve the tasks and mandates set out by the long-term goals you’d like to make happen…
At Zoomination, we see how careers and businesses suffer alike because of a lack of awareness around our personal hang-ups.
We don’t want to hurt someone’s feelings, so we listen intently to their story, as our next sales call beckons to be engaged… Or we stop trying to serve a client, purely because we’re afraid of the bigger “no” at the end of us overcoming their objection – cutting their initial smokescreen short to spare ourselves.
Pasted in at this point: numbers from a calculation
'''
Relaxed crystal structures (calculated, ±0.7 kcal/mol per atom)

CuTeSeCl
Space group P2_1/c (No. 14), 16 atoms in the conventional cell
Cell: a = 7.927 Å, b = 4.791 Å, c = 11.636 Å, β = 117.21 °
Cu ×4 at 0.6774 0.8640 0.2489; neighbours 2 Cl at 2.32–2.35 Å, 1 Se at 2.42 Å, 1 Te at 2.54 Å
Te ×4 at 0.7778 0.4942 0.1367; neighbours 1 Cu at 2.54 Å, 2 Se at 2.54–2.60 Å
Se ×4 at 0.0774 0.7116 0.1491; neighbours 1 Cu at 2.42 Å, 2 Te at 2.54–2.60 Å
Cl ×4 at 0.5875 0.6322 0.3867; neighbours 2 Cu at 2.32–2.35 Å
Volume 98.3 Å³ per formula unit, formation energy -39 kcal/mol

TlCuCl3
Space group Pm-3m (No. 221), 5 atoms in the conventional cell
Cell: a = 4.788 Å
Tl ×1 at 0.5000 0.5000 0.5000; neighbours 12 Cl at 3.39 Å
Cu ×1 at 0.0000 0.0000 0.0000; neighbours 6 Cl at 2.39 Å
Cl ×3 at 0.5000 0.0000 0.0000; neighbours 2 Cu at 2.39 Å, 4 Tl at 3.39 Å
Volume 109.7 Å³ per formula unit, formation energy -99 kcal/mol

TlCuCl3
Space group P2_1/c (No. 14), 20 atoms in the conventional cell
Cell: a = 3.922 Å, b = 13.973 Å, c = 8.783 Å, β = 95.58 °
Tl ×4 at 0.7746 0.8301 0.5510; neighbours 8 Cl at 3.10–3.40 Å
Cu ×4 at 0.2332 0.9507 0.1558; neighbours 5 Cl at 2.26–2.82 Å
Cl ×4 at 0.2656 0.8033 0.2612; neighbours 1 Cu at 2.26 Å, 4 Tl at 3.10–3.40 Å
Cl ×4 at 0.6800 0.0060 0.3185; neighbours 2 Cu at 2.29–2.82 Å, 3 Tl at 3.18–3.26 Å
Cl ×4 at 0.8157 0.9025 0.9652; neighbours 2 Cu at 2.31 Å, 1 Tl at 3.34 Å
Volume 119.8 Å³ per formula unit, formation energy -104 kcal/mol

-----

# Isostructural Sm3QSb5, Q = Ti, Zr and Hf, P6_3/mcm (No. 193) (computed, from a machine-learned potential, ±1.2 kcal/mol per atom)

{"compound": "Sm3TiSb5", "a (Å)": "9.254", "c (Å)": "6.115", "volume per formula unit (Å³)": "226.8", "Q–Sb distance (Å)": "2.82", "energy of formation (kcal/mol)": "-225"}
{"compound": "Sm3ZrSb5", "a (Å)": "9.323", "c (Å)": "6.205", "volume per formula unit (Å³)": "233.5", "Q–Sb distance (Å)": "2.93", "energy of formation (kcal/mol)": "-237"}
{"compound": "Sm3HfSb5", "a (Å)": "9.315", "c (Å)": "6.190", "volume per formula unit (Å³)": "232.5", "Q–Sb distance (Å)": "2.91", "energy of formation (kcal/mol)": "-232"}

* * *

# Isostructural Sm4ACd, A = Ni, Pd and Pt, F-43m (No. 216) (±0.05 eV per atom)

compound,a (Å),volume per formula unit (Å³),A–Sm distance (Å),formation energy (eV per formula unit)
Sm4NiCd,13.607,157.4,2.81,-1.66
Sm4PdCd,13.797,164.2,2.89,-2.58
Sm4PtCd,13.806,164.5,2.87,-3.38
'''
-- end --
Perhaps we simply dislike disappointing people?
'''
# Crystal structures (calculated, machine-learned potential, ±0.05 eV/atom)

### Mn2SnV3P6O24
Space group P1 (No. 1), 36 atoms in the conventional cell
Cell: a = 8.529 Å, b = 8.529 Å, c = 8.538 Å, α = 60.07 °, β = 60.26 °, γ = 60.02 °
Mn ×1 at 0.9879 0.0045 0.0041; neighbours 6 O at 2.16–2.25 Å
Mn ×1 at 0.5015 0.4999 0.4982; neighbours 6 O at 2.21–2.26 Å
V ×1 at 0.9346 0.3549 0.3560; neighbours 6 O at 1.86–1.98 Å
V ×1 at 0.5709 0.1417 0.1431; neighbours 6 O at 1.91–2.04 Å
V ×1 at 0.0733 0.6438 0.6421; neighbours 6 O at 1.91–2.04 Å
Sn ×1 at 0.4310 0.8559 0.8569; neighbours 6 O at 1.98–2.07 Å
P ×1 at 0.7547 0.7460 0.4550; neighbours 4 O at 1.50–1.54 Å
P ×1 at 0.7551 0.0452 0.7452; neighbours 4 O at 1.50–1.55 Å
P ×1 at 0.7533 0.4545 0.0460; neighbours 4 O at 1.49–1.55 Å
P ×1 at 0.2498 0.5388 0.9597; neighbours 4 O at 1.50–1.56 Å
P ×1 at 0.2515 0.9589 0.2505; neighbours 4 O at 1.50–1.56 Å
P ×1 at 0.2497 0.2513 0.5403; neighbours 4 O at 1.49–1.56 Å
O ×1 at 0.9302 0.8854 0.6847; neighbours 1 P at 1.50 Å, 1 V at 1.91 Å
O ×1 at 0.9256 0.4992 0.8847; neighbours 1 P at 1.49 Å, 1 V at 1.95 Å
O ×1 at 0.9313 0.6893 0.4959; neighbours 1 P at 1.50 Å, 1 V at 1.93 Å
O ×1 at 0.7623 0.9123 0.2637; neighbours 1 P at 1.54 Å, 1 V at 2.00 Å, 1 Mn at 2.18 Å
O ×1 at 0.5686 0.7987 0.6150; neighbours 1 P at 1.53 Å, 1 Sn at 1.98 Å
O ×1 at 0.7438 0.5826 0.4334; neighbours 1 P at 1.54 Å, 1 V at 1.98 Å, 1 Mn at 2.24 Å
O ×1 at 0.7669 0.0596 0.9104; neighbours 1 P at 1.53 Å, 1 V at 2.04 Å, 1 Mn at 2.16 Å
O ×1 at 0.7435 0.2408 0.5818; neighbours 1 P at 1.55 Å, 1 V at 1.98 Å, 1 Mn at 2.23 Å
O ×1 at 0.4311 0.3867 0.9976; neighbours 1 P at 1.50 Å, 1 V at 1.93 Å
O ×1 at 0.7445 0.4325 0.2412; neighbours 1 P at 1.55 Å, 1 V at 1.97 Å, 1 Mn at 2.24 Å
O ×1 at 0.2279 0.7371 0.9472; neighbours 1 P at 1.56 Å, 1 Sn at 2.07 Å, 1 Mn at 2.25 Å
O ×1 at 0.4320 0.0003 0.1790; neighbours 1 P at 1.50 Å, 1 V at 1.91 Å
O ×1 at 0.5678 0.0191 0.7989; neighbours 1 P at 1.53 Å, 1 Sn at 1.98 Å
O ×1 at 0.7617 0.2623 0.0637; neighbours 1 P at 1.54 Å, 1 V at 2.01 Å, 1 Mn at 2.17 Å
O ×1 at 0.2636 0.5591 0.7646; neighbours 1 P at 1.54 Å, 1 V at 2.00 Å, 1 Mn at 2.26 Å
O ×1 at 0.5639 0.6135 0.0231; neighbours 1 P at 1.53 Å, 1 Sn at 1.98 Å
O ×1 at 0.2696 0.7639 0.4102; neighbours 1 P at 1.53 Å, 1 V at 2.04 Å, 1 Mn at 2.21 Å
O ×1 at 0.2275 0.9481 0.0870; neighbours 1 P at 1.56 Å, 1 Sn at 2.07 Å, 1 Mn at 2.24 Å
O ×1 at 0.2645 0.4124 0.5597; neighbours 1 P at 1.53 Å, 1 V at 2.02 Å, 1 Mn at 2.23 Å
O ×1 at 0.4275 0.1830 0.3890; neighbours 1 P at 1.49 Å, 1 V at 1.95 Å
O ×1 at 0.2273 0.0874 0.7381; neighbours 1 P at 1.56 Å, 1 Sn at 2.07 Å, 1 Mn at 2.25 Å
O ×1 at 0.0663 0.3148 0.5006; neighbours 1 P at 1.53 Å, 1 V at 1.86 Å
O ×1 at 0.0690 0.4982 0.1192; neighbours 1 P at 1.53 Å, 1 V at 1.88 Å
O ×1 at 0.0703 0.1183 0.3141; neighbours 1 P at 1.53 Å, 1 V at 1.88 Å
Volume 440.3 Å³ per formula unit, formation energy -2.494 eV/atom

---

### SrCo2N2
Space group P-3m1 (No. 164), 5 atoms in the conventional cell
Cell: a = 3.376 Å, c = 6.101 Å
Sr ×1 at 0.0000 0.0000 0.5000; neighbours 6 N at 2.66 Å
Co ×2 at 0.6667 0.3333 0.1195; neighbours 4 N at 1.97–2.01 Å, 3 Co at 2.43 Å
N ×2 at 0.6667 0.3333 0.7968; neighbours 4 Co at 1.97–2.01 Å, 3 Sr at 2.66 Å
Volume 60.2 Å³ per formula unit, formation energy -0.121 eV/atom
Same arrangement of atoms: SrMn2N2

---

### NaCa4H16Si8O28F
Space group P4/mnc (No. 128), 116 atoms in the conventional cell
Cell: a = 8.798 Å, c = 15.742 Å
'''
And the best way to unpack this, is by asking ourselves a few questions…
- What don’t I like about saying “no”?
Ask yourself the question:
Are you normally late for meetings? Do you do impulsive things? Does undue pressure seem to spring up around deadlines that otherwise could’ve been managed a week in advance?Whether you suck at saying no to other people, or yourself… It’s important to describe the feelings you get inside, and take note of it…
… and then accept it. And acceptance is not complacency – Your behaviors and habits require a little bit of acceptance before you can start to improve in them.
- Do I suck at hearing “no?”
What don’t you like about hearing “no?”
It’s important to take into account – we naturally don’t like the idea of being socially outcasted. Someone disliking us? Ugh! But if you genuinely believe you portrayed your intentions, requests and presentation in a way that’s aligned with your values… And you get rejected.. perhaps that person isn’t someone you would have wanted to associate with anyway? - Is “no” even something to worry about?
In a world where you can choose loved ones that will accept you, no matter what, you have to ask:
“If I can come home to these people at the end of the day, will the rejections I face, or dish out, matter in the long run?” Rejection is something you can learn to disconnect from, given specific contexts. Being accepted at home, and being willing to face rejection in the open world are two different skillsets entirely – context matters.
If you work with sales, we can understand that while consistent rejection DOES hurt in the working environment…
When you can separate your workspace from your home space, the foundation you create for yourself will increase your threshold for rejection – and potential for potential wins down the line.